In a battle for survival, bees have a secret weapon — mushrooms

File graphic by Natalie Inez, Graphics Contributor
Think about your last meal. You can thank the bees for about a third of it. Seriously, I’m not pollen your leg — 30 per cent of the world’s crops rely on cross-pollination from bees and other pollinators, and 90 per cent of wild plants do, too.
“Without bees, we wouldn’t have enough food, simple as that,” says Barry Denluck, accredited Bee Minister in the Province of B.C. and beekeeper at the UVic Campus Community Garden.
“Bees are that one insect that we can nurture into the tens of thousands per colony to do volume pollination, to literally double and triple our food supply.”
But the number of bee deaths across the world has been waxing.
“Over the past decade, beekeepers have experienced a dramatic increase in annual colony losses, typically averaging well over 30 per cent,” begins a study by Paul Stamets and his team of scientists, released in the science journal Nature in early October 2018.
In the fall of 2016, seven species of yellow-faced bees were officially added to the United States’ endangered species list, and in August 2018, the rusty-patched bumblebee was added as well.
“Everyone loves bees because they’re really cute and fluffy and they are so important, but there’s so many other species that also depend on this network.”
Stamets et al.’s study puts the bulk of the blame on viruses and the parasitic mite known as the Varroa destructor, while another study by Jessica Rykken and her team, titled “Pollinators in Peril,” emphasizes climate change as a key contributing factor.
-- numbers from a calculation --
/*
# Bonds broken and formed, computed (isolated molecules, 298.15 K, bond dissociation enthalpies in kcal/mol, from a machine-learned potential, ±0.5 kcal/mol)

O=COCB(O)O + F → O=CF + OCB(O)O; broken C-O in O=COCB(O)O 97.1, F-H in F 136.3; formed C-F in O=CF 120.5, O-H in OCB(O)O 102.9; ΔH 233.4 - 223.4 = 10.0 kcal/mol

O=COCC1CC1 + Cl → O=COCC1CC1Cl + [H][H]; broken C-H in O=COCC1CC1 109.1, Cl-H in Cl 103.0; formed C-Cl in O=COCC1CC1Cl 91.8, H-H in [H][H] 104.1; ΔH 212.1 - 195.9 = 16.2 kcal/mol

O=COCCF + O → O=COO + CCF; broken O-C in O=COCCF 91.3, O-H in O 118.6; formed O-O in O=COO 47.4, C-H in CCF 102.9; ΔH 209.9 - 150.3 = 59.6 kcal/mol

O=COCCl + C → CCOC=O + Cl; broken C-Cl in O=COCCl 80.5, C-H in C 104.7; formed C-C in CCOC=O 90.5, Cl-H in Cl 103.0; ΔH 185.2 - 193.5 = -8.3 kcal/mol

O=COCOC(F)(F)F + F → FCOC(F)(F)F + O=CO; broken C-O in O=COCOC(F)(F)F 91.3, F-H in F 136.3; formed C-F in FCOC(F)(F)F 115.6, O-H in O=CO 112.0; ΔH 227.6 - 227.6 = 0.0 kcal/mol

* * *

# Geometry (calculated, gas phase, Å, at the energy minimum)

## C#CCNS(=O)(=O)COC, C5H9NO3S

Rotational constants (GHz): 1.479, 1.032, 0.723

19
C#CCNS(=O)(=O)COC C5H9NO3S
C 1.0791 0.4854 -0.2329
C -0.0816 -1.9792 2.3897
S -0.4729 1.3897 -0.2769
O -0.3655 2.4316 0.6935
C 1.4355 -0.4098 -2.3845
H 0.7595 0.2866 -2.8760
O 1.0395 -0.6489 -1.0358
H 1.8471 1.2039 -0.5323
H 1.2317 0.1837 0.8016
H 0.5578 -2.7807 2.6657
C -1.7009 0.0193 1.6701
H 1.4071 -1.3723 -2.8845
H 2.4541 -0.0173 -2.4118
O -0.7822 1.6532 -1.6447
H -2.7318 -0.2511 1.8903
N -1.6237 0.3592 0.2519
C -0.8109 -1.0719 2.0799
H -1.7668 -0.4061 -0.3929
H -1.4752 0.9247 2.2296

## C#CCNS(=O)(=O)COC(C)=O, C6H9NO4S

Rotational constants (GHz): 1.186, 0.680, 0.530

21
C#CCNS(=O)(=O)COC(C)=O C6H9NO4S
H 1.3042 3.5140 1.0524
H -1.7741 0.1896 1.5732
H -1.2981 -0.0334 -0.1439
H -0.0450 -3.3045 0.2197
O 1.3343 -0.0187 2.0057
H -0.1246 4.0612 0.1835
O 0.7831 1.2253 -0.8674
C -0.9760 0.2880 0.8450
C 0.7530 3.4236 0.1178
N 1.0076 -1.5310 0.0933
C -0.7722 -2.2522 -1.4521
C 0.3479 1.9962 -0.0493
H -2.4531 -1.6322 -2.8411
C -1.6664 -1.9178 -2.1874
H 1.3762 -0.8221 -0.5306
S 0.3353 -0.8353 1.4047
H 1.3835 3.7195 -0.7122
O -0.5807 1.6445 0.8635
O -0.3351 -1.8767 2.1158
C 0.3258 -2.6451 -0.5607
H 1.0746 -3.1928 -1.1299

## C#CCNS(=O)(=O)CS, C4H7NO2S2

Rotational constants (GHz): 1.416, 1.177, 0.771

16
C#CCNS(=O)(=O)CS C4H7NO2S2
O 2.3549 1.0267 0.8400
C -2.1640 -1.0718 -1.3249
C -0.1452 -1.7920 0.2710
S 1.0534 0.4762 1.0245
C -1.2640 -1.4069 -0.5970
H -1.0866 1.1370 0.2896
N 1.0187 -0.9148 0.1736
H -2.9605 -0.7874 -1.9674
H 1.3965 -0.7920 -0.7562
H -0.4586 -1.7982 1.3129
S 0.2860 1.9166 -1.4756
C -0.1005 1.5942 0.2491
H 0.1792 -2.8001 0.0202
H -0.0908 2.4991 0.8529
H 1.4518 2.5267 -1.2326
O 0.5296 0.1868 2.3199

## C#CCNS(=O)(=O)CSC, C5H9NO2S2

Rotational constants (GHz): 1.226, 0.944, 0.624

19
C#CCNS(=O)(=O)CSC C5H9NO2S2
C -0.7701 0.3156 0.8467
H -0.5530 -1.2269 3.3461
H 2.1760 3.2138 -0.2890
H 1.0746 -1.9055 3.1774
S -1.1759 -0.6771 -0.5824
O -2.2858 -0.0469 -1.2216
C 0.2021 -1.5512 2.6339
H -1.6195 0.2292 1.5244
N 0.0910 -0.5659 -1.6079
C 0.3272 0.6863 -2.3230
H -0.1855 -2.3410 1.9986
C 1.0455 1.6991 -1.5409
H 0.9161 -1.0014 -1.2164
O -1.2259 -2.0389 -0.1607
H -0.6796 1.3448 0.5063
H -0.6423 1.0662 -2.6382
C 1.6450 2.5032 -0.8731
S 0.7653 -0.1546 1.6411
H 0.8950 0.4511 -3.2212

## C#CCNS(=O)(=O)Cc1ccccc1, C10H11NO2S

Rotational constants (GHz): 0.763, 0.569, 0.389

25
C#CCNS(=O)(=O)Cc1ccccc1 C10H11NO2S
O 2.6452 2.5782 0.3185
*/
In April 2018, the European Union decided to ban a group of pesticides known as neonicotinoids upon reviewing a suite of scientific studies that have linked them to brain damage in bees, reduced immune defense and reproduction, and a phenomenon known as Colony Collapse Disorder (CCD), where the majority of worker bees suddenly disappear, leaving behind a silent and forsaken colony.
A team of environmental organizations — including the David Suzuki Foundation, Ecojustice, Friends of the Earth, and the Wilderness Committee — have been calling for Canada to follow suit and put a Canada-wide ban on this strain of insecticide.
Their case will receive a full hearing in the Federal Court sometime in November.
While scientists and environmental groups try to find ways to wage war on the many issues related to the bee crisis, the bees themselves are gearing up for their own battle to survive.
Stamets et al.’s 2018 study observes that bees have been accessing polypore mycelium — the subsurface network of polypore mushrooms — in order to boost their immune systems, giving them a fighting chance against mites and viruses.
“[Stamets and his team] found there was this whole range of immune-boosting compounds that the bees were getting from this mycelium.”
=====
## Calculated enthalpies of isomers (gas phase, 298.15 K, ±0.7 kcal/mol)

### C7H11F5N2O

| isomer | enthalpy above the lowest of these (kcal/mol) |
| --- | --- |
| C[C@@H]1OCN[C@H](C(F)(F)F)[C@H]1NC(F)F | 0.0 |
| CN[C@@]1(C)OCN(C(F)(F)F)[C@@H]1C(F)F | 5.2 |

### C13H11F3

| isomer | enthalpy above the lowest of these (kcal/mol) |
| --- | --- |
| C=CC(=C)/C=C/c1ccc(C(F)(F)F)cc1 | 0.0 |
| C#C[C@@H]1CC[C@H]1c1ccc(C(F)(F)F)cc1 | 21.7 |
| C#CC[C@@H]1C[C@H]1c1ccc(C(F)(F)F)cc1 | 24.0 |

-----

# Effects of one substituent, computed (isolated molecules, 298.15 K, machine-learned potential, ±0.6 kcal/mol)

## Bond dissociation enthalpy

substituent: molecule | product | bond dissociation enthalpy (kcal/mol)
phenyl: COC(=O)c1cnc(-c2ccccc2)cn1 | COC(=O)c1cnc(-c2ccccc2)[c]n1 + [H] | 105.4
amino: COC(=O)c1cnc(N)cn1 | COC(=O)c1cnc(N)[c]n1 + [H] | 105.5
vinyl: C=Cc1cnc(C(=O)OC)cn1 | C=Cc1[c]nc(C(=O)OC)cn1 + [H] | 106.6
methylthio: COC(=O)c1cnc(SC)cn1 | COC(=O)c1cnc(SC)[c]n1 + [H] | 107.0
cyclopropyl: COC(=O)c1cnc(C2CC2)cn1 | COC(=O)c1cnc(C2CC2)[c]n1 + [H] | 107.0
ethyl: CCc1cnc(C(=O)OC)cn1 | CCc1[c]nc(C(=O)OC)cn1 + [H] | 107.1
benzyl: COC(=O)c1cnc(Cc2ccccc2)cn1 | COC(=O)c1cnc(Cc2ccccc2)[c]n1 + [H] | 107.1
acetoxy: COC(=O)c1cnc(OC(C)=O)cn1 | COC(=O)c1cnc(OC(C)=O)[c]n1 + [H] | 108.1
trifluoromethyl: COC(=O)c1cnc(C(F)(F)F)cn1 | COC(=O)c1cnc(C(F)(F)F)[c]n1 + [H] | 108.2
acetamido: COC(=O)c1cnc(NC(C)=O)cn1 | COC(=O)c1cnc(NC(C)=O)[c]n1 + [H] | 108.4
fluoro: COC(=O)c1cnc(F)cn1 | COC(=O)c1cnc(F)[c]n1 + [H] | 108.5
chloro: COC(=O)c1cnc(Cl)cn1 | COC(=O)c1cnc(Cl)[c]n1 + [H] | 108.8
bromo: COC(=O)c1cnc(Br)cn1 | COC(=O)c1cnc(Br)[c]n1 + [H] | 108.8
cyano: COC(=O)c1cnc(C#N)cn1 | COC(=O)c1cnc(C#N)[c]n1 + [H] | 108.9
acetyl: COC(=O)c1cnc(C(C)=O)cn1 | COC(=O)c1cnc(C(C)=O)[c]n1 + [H] | 109.3
methoxycarbonyl: COC(=O)c1cnc(C(=O)OC)cn1 | COC(=O)c1[c]nc(C(=O)OC)cn1 + [H] | 109.3
formyl: COC(=O)c1cnc(C=O)cn1 | COC(=O)c1cnc(C=O)[c]n1 + [H] | 109.3
nitro: COC(=O)c1cnc([N+](=O)[O-])cn1 | COC(=O)c1cnc([N+](=O)[O-])[c]n1 + [H] | 109.7
methylsulfonyl: COC(=O)c1cnc(S(C)(=O)=O)cn1 | COC(=O)c1cnc(S(C)(=O)=O)[c]n1 + [H] | 110.1
carboxy: COC(=O)c1cnc(C(=O)O)cn1 | COC(=O)c1cnc(C(=O)O)[c]n1 + [H] | 110.2

tert-butyl: CC(C)(C)c1cccnc1P(C)(C)=O | CC(C)(C)c1cc[c]nc1P(C)(C)=O + [H] | 107.5
methylthio: CSc1cccnc1P(C)(C)=O | CSc1cc[c]nc1P(C)(C)=O + [H] | 107.7
H: 2-dimethylphosphorylpyridine (CP(C)(=O)c1ccccn1) | CP(C)(=O)c1ccc[c]n1 + [H] | 107.7
aminomethyl: CP(C)(=O)c1ncccc1CN | CP(C)(=O)c1n[c]ccc1CN + [H] | 107.7
ethynyl: C#Cc1cccnc1P(C)(C)=O | C#Cc1cc[c]nc1P(C)(C)=O + [H] | 107.9
acetyl: CC(=O)c1cccnc1P(C)(C)=O | CC(=O)c1cc[c]nc1P(C)(C)=O + [H] | 107.9
acetoxy: CC(=O)Oc1cccnc1P(C)(C)=O | CC(=O)Oc1cc[c]nc1P(C)(C)=O + [H] | 108.4
acetamido: CC(=O)Nc1cccnc1P(C)(C)=O | CC(=O)Nc1cc[c]nc1P(C)(C)=O + [H] | 108.6

## Imine formation with methylamine with CN

substituent: molecule | product | reaction enthalpy (kcal/mol)
H: CC(CF)CC=O | CN=CCC(C)CF + O | -4.8
trifluoromethyl: O=CCC(CF)CC(F)(F)F | CN=CCC(CF)CC(F)(F)F + O | -4.7
difluoromethyl: O=CCC(CF)CC(F)F | CN=CCC(CF)CC(F)F + O | -4.7
2-hydroxyethyl: O=CCC(CF)CCCO | CN=CCC(CF)CCCO + O | -4.5
chloromethyl: O=CCC(CF)CCCl | CN=CCC(CF)CCCl + O | -4.4
phenoxy: O=CCC(CF)COc1ccccc1 | CN=CCC(CF)COc1ccccc1 + O | -4.2

-----

# Conformers of c1cncc(C[C@@H]2C[C@H]3CCCC[C@@H]3N2)c1 (computed, gas phase, atoms numbered as in the SMILES, hydrogens last, ±0.1 kcal/mol)

conformer,shape,energy above the lowest (kcal/mol)
=====
Paige Whitehead, UVic Microbiology and Environmental Studies student, and developer of the Nyoka light wand — the world’s first compostable, non-toxic glow stick — has been following Stamets’ work for years and is impressed at the new discovery by his team.
“It’s something that no one has ever really observed before, but Paul Stamets is the king of observing mushrooms and just seeing what’s happening in nature,” she says.
“[Stamets and his team] found there was this whole range of immune-boosting compounds that the bees were getting from this mycelium … they found that these bees were incredibly resilient and they had less Colony Collapse Disorder seen in those colonies.”
Whitehead has been working with Paul Stamets’ company, Fungi Perfecti, in order to give a new twist to her Nyoka glow sticks. The light wands now contain a Fungi Perfecti spore blend, which gets released into the environment, thus helping create more mycelial webs.
Whitehead says she is also excited by the new discovery because it provides an avenue for popular awareness of the importance and potential of mycelium.
“Everyone loves bees because they’re really cute and fluffy and they are so important, but there’s so many other species that also depend on this network,” she says, “and the bees are such a great way to start talking about the mycelial network’s effects on everything.”
For Denluck, however, there’s more to bees’ self-medication than mycelium.
This is just one addition to a list of elixirs that bees have been using for their suits of medicinal armor, he says.
Denluck has been observing bee behaviour in his role as beekeeper for over fifteen years.
The growing focus on bees is also an impetus for us to take better care of our planet.
“In my mind, [mycelium is] just another item that’s out in the environment that the bees can discern as a benefit,” he says. “Bees source a lot of little things out there in the environment to assess in their health and wellness.”
Not only that, but bees choose the most potent medicine sources out there, which they are able do because of their acute capacity for detecting odours, Denluck says.
“The antennae of the honey bee is … 1000 times more sensitive than your or my nose is to smell. A dog is 10 times what we are and we know that they are way better sniffers, right? Well, a bee is another 100 times better than a dog.”
“If you watch a bee really close, they actually can articulate their antennas. It’s like they’re looking at their environment in 3D through pheromones.”
One of these other medicines that bees sniff out is the thin coating around the buds of plants, called propolis.
Because propolis is used by plants for their own protection against airborne pathogens, “it has an amazing antimicrobial, antibacterial, and antiviral property,” Denluck says.
“The bees actually go out and harvest this little bit of coating that is on new buds and they bring it back and they mix it with a little bit of honey or wax and they coat the inside of their colony with it.”
“[Bees] are well-known now as this canary in the coal mine for what our culture is doing to the planet.”
The propolis is then transformed into a buffer zone to keep viruses and bacteria out of the hive.
“It’s like an antiseptic welcome mat for foragers coming in to wipe their feet,” Denluck says.
But what if that welcome mat has an extra ingredient — neonicotinoid pesticide, for instance?
“If neonicotinoids are used for that particular plant as a [pest] control, it’s going to be in the water table. The plant will bring it in and the plant will have some of that in its nectar, in its pollen, in its propolis. The bees are carrying all of this back to the colony,” he says.
Denluck says there are more threats to bees than just neonicotinoids and mites — and they come from the beekeepers themselves.
“We feed them just plain old refined sugar, which has all the vitamins and minerals taken out of it,” he says.
Like humans, bees need a balanced diet.
To mediate this issue — something Denluck can actually control — he has concocted a vitamin and mineral supplement program for his bees at UVic, replenishing the nutritional deficiencies of store-bought bee food.
“I can say that, visually, my bees look slightly larger than the average ones around Victoria. My bees fly in a slightly cooler, wetter environment. [They] have less mites…[and] less disease and pest problems,” he says.
Molecules relaxed and distorted, calculated positions (Å). Atoms in the order of the SMILES, hydrogens last

C#C/C=C\C(=C)c1ccccc1:

Relaxed:
C1: at (3.789, 1.399, -1.880)
C2: at (3.327, 0.474, -1.255)
C3: at (2.846, -0.666, -0.549)
C4: at (1.699, -0.740, 0.150)
C5: at (0.718, 0.334, 0.371)
C6: at (1.092, 1.604, 0.586)
C7: at (-0.708, -0.068, 0.365)
C8: at (-1.146, -1.087, -0.487)
C9: at (-2.485, -1.458, -0.520)
C10: at (-3.407, -0.825, 0.304)
C11: at (-2.980, 0.183, 1.165)
C12: at (-1.642, 0.555, 1.197)
H13: at (4.179, 2.223, -2.423)
H14: at (3.467, -1.550, -0.609)
H15: at (1.451, -1.701, 0.582)
H16: at (2.135, 1.881, 0.626)
H17: at (0.356, 2.386, 0.718)
H18: at (-0.434, -1.576, -1.138)
H19: at (-2.807, -2.241, -1.192)
H20: at (-4.447, -1.116, 0.282)
H21: at (-3.688, 0.671, 1.819)
H22: at (-1.313, 1.318, 1.888)

102.9 kJ/mol higher:
C1: at (3.758, 1.367, -1.917)
C2: at (3.394, 0.450, -1.277)
C3: at (2.837, -0.694, -0.587)
C4: at (1.753, -0.721, 0.151)
C5: at (0.754, 0.349, 0.394)
C6: at (1.092, 1.628, 0.587)
C7: at (-0.628, -0.065, 0.402)
C8: at (-1.115, -1.097, -0.483)
C9: at (-2.581, -1.473, -0.532)
C10: at (-3.447, -0.860, 0.326)
C11: at (-2.975, 0.233, 1.183)
C12: at (-1.632, 0.529, 1.200)
H13: at (4.253, 2.184, -2.450)
H14: at (3.500, -1.487, -0.557)
H15: at (1.500, -1.721, 0.612)
H16: at (2.141, 1.888, 0.632)
H17: at (0.367, 2.389, 0.787)
H18: at (-0.404, -1.591, -1.183)
H19: at (-2.781, -2.229, -1.189)
H20: at (-4.411, -1.147, 0.245)
H21: at (-3.698, 0.670, 1.806)
H22: at (-1.304, 1.319, 1.896)

N#CC/C(O)=C\C(N)=O:

Relaxed:
N1: at (2.139, -1.836, -2.750)
C2: at (1.659, -1.522, -1.746)
C3: at (0.988, -1.036, -0.542)
C4: at (0.051, 0.112, -0.865)
O5: at (-0.052, 0.509, -2.148)
C6: at (-0.682, 0.754, 0.058)
C7: at (-0.648, 0.408, 1.484)
N8: at (-1.469, 1.158, 2.268)
O9: at (0.042, -0.487, 1.956)
H10: at (0.433, -1.848, -0.076)
H11: at (1.724, -0.722, 0.194)
H12: at (0.520, -0.018, -2.719)
H13: at (-1.321, 1.557, -0.283)
H14: at (-1.958, 1.953, 1.908)
H15: at (-1.427, 1.014, 3.260)

433.6 kJ/mol higher:
N1: at (2.221, -1.911, -2.750)
C2: at (1.489, -1.604, -1.771)
C3: at (0.815, -1.047, -0.589)
C4: at (0.047, 0.170, -0.826)
O5: at (-0.066, 0.506, -2.202)
C6: at (-0.600, 0.791, 0.156)
C7: at (-0.721, 0.311, 1.538)
N8: at (-1.529, 1.181, 2.076)
O9: at (0.060, -0.567, 1.956)
H10: at (0.633, -1.872, 0.034)
H11: at (1.678, -0.756, 0.037)
H12: at (0.528, 0.165, -2.649)
H13: at (-1.283, 1.567, -0.251)
H14: at (-1.963, 1.909, 1.983)
H15: at (-1.487, 0.986, 3.286)

C=CC/C=C/C=C/c1ccc([N+](=O)[O-])cc1:

Relaxed:
C1: at (-4.120, 4.763, -0.703)
C2: at (-3.341, 4.034, 0.095)
C3: at (-1.845, 3.974, -0.014)
C4: at (-1.372, 2.598, -0.371)
C5: at (-0.531, 1.866, 0.374)
C6: at (-0.088, 0.538, 0.008)
C7: at (0.797, -0.169, 0.733)
C8: at (1.298, -1.506, 0.422)
C9: at (0.746, -2.312, -0.584)
C10: at (1.259, -3.570, -0.851)
C11: at (2.336, -4.025, -0.104)
N12: at (2.882, -5.356, -0.383)
O13: at (2.342, -6.019, -1.257)
O14: at (3.845, -5.724, 0.275)
C15: at (2.907, -3.264, 0.903)
C16: at (2.376, -2.009, 1.160)
H17: at (-3.697, 5.379, -1.486)
H18: at (-5.195, 4.764, -0.596)
H19: at (-3.792, 3.421, 0.867)
H20: at (-1.519, 4.686, -0.775)
H21: at (-1.387, 4.273, 0.932)
H22: at (-1.759, 2.179, -1.295)
H23: at (-0.142, 2.278, 1.301)
H24: at (-0.497, 0.127, -0.909)
H25: at (1.205, 0.287, 1.630)
H26: at (-0.098, -1.960, -1.157)
H27: at (0.840, -4.199, -1.619)
H28: at (3.741, -3.655, 1.463)
H29: at (2.808, -1.400, 1.943)

94.4 kJ/mol higher:
The text goes on here.
“I’ve improved their health and wellness state to the point where they are better taking care of themselves.”
Whitehead says that the growing focus on bees is also an impetus for us to take better care of our planet.
“[Bees] are well-known now as this canary in the coal mine for what our culture is doing to the planet,” she says.
As the canaries continue to fall and the buzz of our cute and fluffy food providers becomes ever quieter, what will we do to make sure that the bees — and by extension humankind — will be here tomorrow?